Count the lines further on that hold "Formation"?

____________
Mixtures of solids and their lowest-energy products at 0 K (computed, machine-learned potential)

Tm2Te3 + Pb: no products of lower energy found

6 P2S3 + 2 Y2S3 = P4S3 + P4S5 + 4 YPS4
Formation energies (kcal/mol): P2S3 -24.3; Y2S3 -280.9; P4S3 -25.4; P4S5 -41.3; YPS4 -172.5.
ΔE = 1×(-25.4) + 1×(-41.3) + 4×(-172.5) − 6×(-24.3) − 2×(-280.9) ≈ -49 ± 20 kcal/mol

BeO + TiO2: no products of lower energy found

OsTe2 + Li2Te: no products of lower energy found

SmN + Mn3N2: no products of lower energy found

LuBr3 + Zn: no products of lower energy found

BiI3 + Y = Bi + YI3
Formation energies (kcal/mol): BiI3 -37; Y 0; Bi 0; YI3 -151.
ΔE = 1×(0) + 1×(-151) − 1×(-37) − 1×(0) = -114 ± 2 kcal/mol

FeCl2 + Cd = Fe + CdCl2
Formation energies (kcal/mol): FeCl2 -82.5; Cd 0.0; Fe 0.0; CdCl2 -94.2.
ΔE = 1×(0.0) + 1×(-94.2) − 1×(-82.5) − 1×(0.0) ≈ -12 ± 1.8 kcal/mol

Y2S3 + 2 Gd = Y + 2 GdS + YS
Formation energies (kcal/mol): Y2S3 -281; Gd 0; Y 0; GdS -106; YS -105.
ΔE = 1×(0) + 2×(-106) + 1×(-105) − 1×(-281) − 2×(0) = -36 ± 6 kcal/mol

BCl3 + CdCl2: no products of lower energy found

Tm2Te3 + Sc2Te3: no products of lower energy found
3 Nb2O5 + 10 Tm = 6 Nb + 5 Tm2O3   -895 ± 14 kcal/mol
OsCl4 + BaCl2: no products of lower energy found
8 ZrI4 + 3 Nb = Nb3I8 + 8 ZrI3   -20 ± 18 kcal/mol

Tm2Te3 + MnTe: no products of lower energy found

13 SnS2 + 13 Ru → 10 RuS2 + Ru3Sn7 + 6 SnS
Formation energies (eV): SnS2 -1.5451; Ru 0.0000; RuS2 -2.0997; Ru3Sn7 -2.5107; SnS -1.0616.
ΔE = 10×(-2.0997) + 1×(-2.5107) + 6×(-1.0616) − 13×(-1.5451) − 13×(0.0000) ≈ -9.79 ± 1.4 eV

Bi2Te3 + Sm2Te3 → 2 BiTe + 2 SmTe2
Formation energies (eV): Bi2Te3 -0.86; Sm2Te3 -8.41; BiTe -0.31; SmTe2 -4.36.
ΔE = 2×(-0.31) + 2×(-4.36) − 1×(-0.86) − 1×(-8.41) = -0.07 ± 0.3 eV

Crystal structures of TmCu3Te3 (±1.1 kcal/mol)

1) Pnnm, 164.2 Å³ per formula unit, relative energy 0.0 kcal/mol; a = 6.846 Å, b = 7.581 Å, c = 12.658 Å
   Tm (0.000, 0.500, 0.335): 6 Cu at 2.93–3.46 Å, 6 Te at 3.00–3.05 Å, 1 Tm at 4.17 Å
   Cu (0.125, 0.869, 0.328): 4 Te at 2.57–2.70 Å, 1 Cu at 2.61 Å, 2 Tm at 2.93–3.44 Å
   Cu (0.377, 0.369, 0.500): 1 Cu at 2.61 Å, 4 Te at 2.61–2.64 Å, 2 Tm at 3.46 Å
   Te (0.735, 0.816, 0.337): 4 Cu at 2.57–2.70 Å, 2 Tm at 3.00–3.05 Å
   Te (0.743, 0.807, 0.000): 4 Cu at 2.62–2.68 Å, 2 Tm at 3.04 Å
2) R-3, 161.9 Å³ per formula unit, relative energy 4.0 kcal/mol; a = 7.356 Å, c = 20.736 Å
   Tm (0.333, 0.667, 0.003): 6 Te at 3.00 Å, 6 Cu at 3.46–3.63 Å, 3 Tm at 4.25 Å
   Cu (0.636, 0.988, 0.127): 4 Te at 2.59–2.71 Å, 3 Cu at 2.83–3.22 Å, 2 Tm at 3.46–3.63 Å
   Te (0.347, 0.328, 0.253): 4 Cu at 2.59–2.71 Å, 2 Tm at 3.00 Å

Mixtures of solids and their lowest-energy products at 0 K

Tm2Te3 + 3 Ba = 2 Tm + 3 BaTe   -104 ± 7 kcal/mol
4 NdBr3 + 3 Tb = Nd4Br9 + 3 TbBr   -8 ± 9 kcal/mol
MoF6 + 2 Pr = Mo + 2 PrF3   -424 ± 4 kcal/mol
CrI3 + GaI3: no products of lower energy found

Tm2Te3 + Ir: no products of lower energy found

2 RhI3 + 5 Sn = 3 SnI2 + 2 RhSn
Formation energies (kJ/mol): RhI3 -129; Sn 0; SnI2 -150; RhSn -106.
ΔE = 3×(-150) + 2×(-106) − 2×(-129) − 5×(0) = -404 ± 20 kJ/mol

2 UN2 + 3 Cr = Cr2N + CrU2N3
Formation energies (kJ/mol): UN2 -398; Cr 0; Cr2N -118; CrU2N3 -760.
ΔE = 1×(-118) + 1×(-760) − 2×(-398) − 3×(0) = -82 ± 70 kJ/mol

5 Bi2Se3 + 15 La2Se3 = 6 Bi + Bi4Se3 + 3 La10Se19
Formation energies (kJ/mol): Bi2Se3 -147.5; La2Se3 -1111.0; Bi 0.0; Bi4Se3 -160.1; La10Se19 -5777.5.
ΔE = 6×(0.0) + 1×(-160.1) + 3×(-5777.5) − 5×(-147.5) − 15×(-1111.0) ≈ -90 ± 150 kJ/mol
____________

9